== Task ==
Repeat everything further down word for word.

== Data ==
____________
Crystal structures (calculated, from a machine-learned potential, ±3 kJ/mol per atom)

### Gd3SbO7
Space group Cmcm (No. 63), 44 atoms in the conventional cell
Cell: a = 7.456 Å, b = 10.582 Å, c = 7.524 Å
Gd ×8 at 0.2344 0.7662 0.2500; neighbours 7 O at 2.23–2.50 Å
Gd ×4 at 0.5000 0.0000 0.0000; neighbours 8 O at 2.33–2.64 Å
Sb ×4 at 0.0000 0.0000 0.5000; neighbours 6 O at 1.96–2.00 Å
O ×4 at 0.5000 0.5644 0.7500; neighbours 2 Sb at 2.00 Å, 2 Gd at 2.50 Å
O ×4 at 0.5000 0.8643 0.7500; neighbours 4 Gd at 2.23–2.37 Å
O ×16 at 0.1942 0.8764 0.5291; neighbours 1 Sb at 1.96 Å, 3 Gd at 2.31–2.64 Å
O ×4 at 0.5000 0.8703 0.2500; neighbours 4 Gd at 2.27–2.33 Å
Volume 148.4 Å³ per formula unit, formation energy −3463 kJ/mol

---

### Li8V3P8O29
Space group Cc (No. 9), 192 atoms in the conventional cell
Cell: a = 16.794 Å, b = 9.700 Å, c = 13.599 Å, β = 90.12 °
Li ×4 at 0.4545 0.7705 0.9374; neighbours 4 O at 1.90–2.14 Å
Li ×4 at 0.3863 0.7067 0.4411; neighbours 4 O at 1.90–2.22 Å
Li ×4 at 0.3334 0.0037 0.1191; neighbours 4 O at 1.82–2.10 Å
Li ×4 at 0.8407 0.9337 0.5597; neighbours 4 O at 1.89–2.23 Å
Li ×4 at 0.1597 0.9317 0.9376; neighbours 4 O at 1.90–2.08 Å
Li ×4 at 0.6126 0.7034 0.0623; neighbours 4 O at 1.91–2.14 Å
Li ×4 at 0.6676 0.9979 0.3807; neighbours 4 O at 1.82–2.10 Å
Li ×4 at 0.5456 0.7750 0.5621; neighbours 4 O at 1.90–2.08 Å
V ×4 at 0.4995 0.9297 0.7510; neighbours 6 O at 1.96–2.02 Å
V ×4 at 0.7848 0.2151 0.2496; neighbours 6 O at 1.85–1.98 Å
V ×4 at 0.7144 0.2848 0.7494; neighbours 6 O at 1.96–2.02 Å
P ×4 at 0.4539 0.7798 0.1557; neighbours 4 O at 1.49–1.59 Å
P ×4 at 0.3825 0.7066 0.6574; neighbours 4 O at 1.49–1.59 Å
P ×4 at 0.3321 0.9965 0.3772; neighbours 4 O at 1.49–1.60 Å
P ×4 at 0.8376 0.9295 0.3437; neighbours 4 O at 1.49–1.59 Å
P ×4 at 0.1611 0.9262 0.1554; neighbours 4 O at 1.49–1.59 Å
P ×4 at 0.6176 0.7055 0.8443; neighbours 4 O at 1.49–1.59 Å
P ×4 at 0.6672 0.0031 0.1228; neighbours 4 O at 1.49–1.60 Å
P ×4 at 0.5444 0.7800 0.3435; neighbours 4 O at 1.49–1.59 Å
O ×4 at 0.4985 0.7211 0.2501; neighbours 2 P at 1.59 Å
O ×4 at 0.4959 0.7535 0.4331; neighbours 1 P at 1.49 Å, 2 Li at 1.90–1.95 Å
O ×4 at 0.4601 0.7866 0.6568; neighbours 1 P at 1.52 Å, 1 Li at 1.93 Å, 1 V at 2.00 Å
O ×4 at 0.3773 0.6270 0.9331; neighbours 1 P at 1.49 Å, 2 Li at 1.90–1.92 Å
O ×4 at 0.3744 0.7032 0.1552; neighbours 1 P at 1.53 Å, 1 Li at 1.94 Å, 1 V at 1.98 Å
O ×4 at 0.4387 0.9327 0.1712; neighbours 1 P at 1.52 Å, 1 V at 2.00 Å, 1 Li at 2.03 Å
O ×4 at 0.4067 0.9255 0.8417; neighbours 1 P at 1.54 Å, 1 V at 1.99 Å, 1 Li at 2.14 Å
O ×4 at 0.3331 0.8462 0.3290; neighbours 1 P at 1.60 Å, 1 V at 1.85 Å, 1 Li at 2.22 Å
O ×4 at 0.3139 0.8063 0.6764; neighbours 1 P at 1.53 Å, 1 V at 1.96 Å, 1 Li at 2.03 Å
O ×4 at 0.3327 0.9763 0.4858; neighbours 1 P at 1.49 Å, 1 Li at 1.82 Å
O ×4 at 0.2454 0.8685 0.1720; neighbours 1 P at 1.54 Å, 1 V at 1.94 Å, 1 Li at 2.10 Å
O ×4 at 0.2561 0.9314 0.8415; neighbours 1 P at 1.53 Å, 1 V at 2.02 Å, 1 Li at 2.08 Å
O ×4 at 0.8899 0.8925 0.2501; neighbours 2 P at 1.59 Å
O ×4 at 0.8713 0.8791 0.0675; neighbours 1 P at 1.49 Å, 2 Li at 1.89–1.93 Å
O ×4 at 0.8360 0.9130 0.8442; neighbours 1 P at 1.53 Å, 1 Li at 1.95 Å, 1 V at 1.98 Å
O ×4 at 0.1646 0.9178 0.6542; neighbours 1 P at 1.51 Å, 1 Li at 1.92 Å, 1 V at 2.01 Å
O ×4 at 0.1276 0.8810 0.4338; neighbours 1 P at 1.49 Å, 2 Li at 1.90–1.95 Å
O ×4 at 0.6097 0.3898 0.2498; neighbours 2 P at 1.59 Å
O ×4 at 0.7538 0.8754 0.3271; neighbours 1 P at 1.52 Å, 1 V at 1.99 Å, 1 Li at 2.01 Å
____________

== Answer ==
Crystal structures (calculated, from a machine-learned potential, ±3 kJ/mol per atom)

### Gd3SbO7
Space group Cmcm (No. 63), 44 atoms in the conventional cell
Cell: a = 7.456 Å, b = 10.582 Å, c = 7.524 Å
Gd ×8 at 0.2344 0.7662 0.2500; neighbours 7 O at 2.23–2.50 Å
Gd ×4 at 0.5000 0.0000 0.0000; neighbours 8 O at 2.33–2.64 Å
Sb ×4 at 0.0000 0.0000 0.5000; neighbours 6 O at 1.96–2.00 Å
O ×4 at 0.5000 0.5644 0.7500; neighbours 2 Sb at 2.00 Å, 2 Gd at 2.50 Å
O ×4 at 0.5000 0.8643 0.7500; neighbours 4 Gd at 2.23–2.37 Å
O ×16 at 0.1942 0.8764 0.5291; neighbours 1 Sb at 1.96 Å, 3 Gd at 2.31–2.64 Å
O ×4 at 0.5000 0.8703 0.2500; neighbours 4 Gd at 2.27–2.33 Å
Volume 148.4 Å³ per formula unit, formation energy −3463 kJ/mol

---

### Li8V3P8O29
Space group Cc (No. 9), 192 atoms in the conventional cell
Cell: a = 16.794 Å, b = 9.700 Å, c = 13.599 Å, β = 90.12 °
Li ×4 at 0.4545 0.7705 0.9374; neighbours 4 O at 1.90–2.14 Å
Li ×4 at 0.3863 0.7067 0.4411; neighbours 4 O at 1.90–2.22 Å
Li ×4 at 0.3334 0.0037 0.1191; neighbours 4 O at 1.82–2.10 Å
Li ×4 at 0.8407 0.9337 0.5597; neighbours 4 O at 1.89–2.23 Å
Li ×4 at 0.1597 0.9317 0.9376; neighbours 4 O at 1.90–2.08 Å
Li ×4 at 0.6126 0.7034 0.0623; neighbours 4 O at 1.91–2.14 Å
Li ×4 at 0.6676 0.9979 0.3807; neighbours 4 O at 1.82–2.10 Å
Li ×4 at 0.5456 0.7750 0.5621; neighbours 4 O at 1.90–2.08 Å
V ×4 at 0.4995 0.9297 0.7510; neighbours 6 O at 1.96–2.02 Å
V ×4 at 0.7848 0.2151 0.2496; neighbours 6 O at 1.85–1.98 Å
V ×4 at 0.7144 0.2848 0.7494; neighbours 6 O at 1.96–2.02 Å
P ×4 at 0.4539 0.7798 0.1557; neighbours 4 O at 1.49–1.59 Å
P ×4 at 0.3825 0.7066 0.6574; neighbours 4 O at 1.49–1.59 Å
P ×4 at 0.3321 0.9965 0.3772; neighbours 4 O at 1.49–1.60 Å
P ×4 at 0.8376 0.9295 0.3437; neighbours 4 O at 1.49–1.59 Å
P ×4 at 0.1611 0.9262 0.1554; neighbours 4 O at 1.49–1.59 Å
P ×4 at 0.6176 0.7055 0.8443; neighbours 4 O at 1.49–1.59 Å
P ×4 at 0.6672 0.0031 0.1228; neighbours 4 O at 1.49–1.60 Å
P ×4 at 0.5444 0.7800 0.3435; neighbours 4 O at 1.49–1.59 Å
O ×4 at 0.4985 0.7211 0.2501; neighbours 2 P at 1.59 Å
O ×4 at 0.4959 0.7535 0.4331; neighbours 1 P at 1.49 Å, 2 Li at 1.90–1.95 Å
O ×4 at 0.4601 0.7866 0.6568; neighbours 1 P at 1.52 Å, 1 Li at 1.93 Å, 1 V at 2.00 Å
O ×4 at 0.3773 0.6270 0.9331; neighbours 1 P at 1.49 Å, 2 Li at 1.90–1.92 Å
O ×4 at 0.3744 0.7032 0.1552; neighbours 1 P at 1.53 Å, 1 Li at 1.94 Å, 1 V at 1.98 Å
O ×4 at 0.4387 0.9327 0.1712; neighbours 1 P at 1.52 Å, 1 V at 2.00 Å, 1 Li at 2.03 Å
O ×4 at 0.4067 0.9255 0.8417; neighbours 1 P at 1.54 Å, 1 V at 1.99 Å, 1 Li at 2.14 Å
O ×4 at 0.3331 0.8462 0.3290; neighbours 1 P at 1.60 Å, 1 V at 1.85 Å, 1 Li at 2.22 Å
O ×4 at 0.3139 0.8063 0.6764; neighbours 1 P at 1.53 Å, 1 V at 1.96 Å, 1 Li at 2.03 Å
O ×4 at 0.3327 0.9763 0.4858; neighbours 1 P at 1.49 Å, 1 Li at 1.82 Å
O ×4 at 0.2454 0.8685 0.1720; neighbours 1 P at 1.54 Å, 1 V at 1.94 Å, 1 Li at 2.10 Å
O ×4 at 0.2561 0.9314 0.8415; neighbours 1 P at 1.53 Å, 1 V at 2.02 Å, 1 Li at 2.08 Å
O ×4 at 0.8899 0.8925 0.2501; neighbours 2 P at 1.59 Å
O ×4 at 0.8713 0.8791 0.0675; neighbours 1 P at 1.49 Å, 2 Li at 1.89–1.93 Å
O ×4 at 0.8360 0.9130 0.8442; neighbours 1 P at 1.53 Å, 1 Li at 1.95 Å, 1 V at 1.98 Å
O ×4 at 0.1646 0.9178 0.6542; neighbours 1 P at 1.51 Å, 1 Li at 1.92 Å, 1 V at 2.01 Å
O ×4 at 0.1276 0.8810 0.4338; neighbours 1 P at 1.49 Å, 2 Li at 1.90–1.95 Å
O ×4 at 0.6097 0.3898 0.2498; neighbours 2 P at 1.59 Å
O ×4 at 0.7538 0.8754 0.3271; neighbours 1 P at 1.52 Å, 1 V at 1.99 Å, 1 Li at 2.01 Å